Visualizing the content of justices’ and advocates’ cross-references

In our previous two posts (this one and this one), we examined the implications of justices cross-referencing other justices at oral argument. In this post, we take the analysis a step further and focus on the content of those cross-references.

The figure below is a word cloud derived from every sentence in the Supreme Court oral argument transcripts from the 1985 to the 2017 Terms in which one justice refers to another sitting justice by name. (We also treated references to “the chief” and “the Chief Justice” as a reference to Rehnquist or Roberts, depending on the era.) The word cloud provides a visualization of the relative importance of the 100 most frequent words in that set, excluding common words such as and, the, it, to, …

Supreme Court Oral Argument, 1985 – 2017 Terms: Justice cross-reference word cloud 

Word clouds are the text mining equivalent of a Rorschach test. The frequency of each individual word in a “bag of words” is of course an objective fact; but the significance each viewer gives to that fact depends on his or her expectations. Our interpretation of the word cloud above is that when justices are referring back to other justices in the modern era, they are overwhelmingly attempting to go back to a specific question raised by that justice. “Question” is the dominant token in this word cloud, occurring more than twice as often as the next two tokens, “answer” and “think.” Likewise, “answer” suggests a reference is being made to an earlier question; “think” is more generic.

Supreme Court Oral Argument, 1985 – 2017 Terms: Advocate-justice cross-reference word cloud 

Looking at the same visualization for advocates in the above word cloud, we see questions are still important, but not so clearly dominant. In the advocate word cloud, “question” is only the third ranked token, after “think” and “court.”

Previously, we have shown that the modern era of oral argument is defined more by comments than by questions; we have also shown that questions are more often asked of one’s friends, and comments are put to one’s foes. Finally, we have shown that judicial cross-references are generally made between two justices who ultimately agree with one another in the case at hand. As such, it follows logically that justices’ cross-references tend to focus substantially on fellow justices’ questions. This content analysis further buttresses this prior evidence of the relationship between questions and agreement, comments and disagreement, and judicial cross-references and agreement.

Cross-referencing one’s friends: A universal pattern among the justices

In our previous post, we showed that when one justice refers to one another by name at oral argument, it usually signals agreement. We also showed the practice of justice name checking each other has increased over time. The next natural question is whether this strategy is one utilized by all of the justices or only a select few. We might expect that there would be significant differences amongst the justices, since previously we observed significant variation in naming patterns among the justices when referring advocates. Do the same patterns emerge when justices use each other’s names?

Which justices cross-reference the most?

To explore these questions, the following table shows the cross-reference tendencies of a selection of justices serving from 1985 to 2017.

Speaker Makes Reference Is Referenced Agreement Ratio
Alito 0.48 1.13 2.60
Breyer 0.78 2.86 2.64
Ginsburg 0.77 1.69 2.77
Gorsuch 2.13 0.05 1.55
Kagan 1.47 0.90 3.46
Kennedy 2.05 1.30 2.71
O’Connor 0.29 2.22 4.05
Rehnquist 0.82 1.04 3.05
Roberts 1.04 1.12 3.22
Scalia 0.57 2.51 2.43
Sotomayor 1.62 0.67 3.41
Souter 1.47 0.53 3.02
Stevens 0.88 1.54 1.62
Thomas 0.76 0.02 3.00

The first column of the table above shows the rate per thousand words by which each justice references another justice. The results are very different for which justices cross-reference their colleagues than the advocates. Justices Gorsuch, Kennedy, Sotomayor, Souter, Kagan, and Chief Justice Roberts lead the pack in naming their brethren more than once per thousand words. In contrast, when using the names of advocates, Kagan, Rehnquist, Ginsburg, Scalia, and O’Connor make up the top 5. Only Kagan is on both top referencer lists. Kennedy, second only to Gorsuch in judicial cross-references, was barely discernible when measuring the use of advocates’ names. Clearly, then, using names serves a very different function when the justices are referring to colleagues than when referring to advocates.

Which justices are referenced most often?

The second column shows the tendency of each justice to be referred to by another justice. Some interesting patterns emerge here, too. First, Breyer and Scalia are way ahead of the others on this dimension. This could be because, as one of us (Jacobi) has argued elsewhere, their ideological and methodological distance led to such intense disagreements that their mutual interruptions dwarfed any others between any judicial pair. If that is what is driving these two justices’ high rates of cross-references, it would suggest that sometimes cross-references do indicate disagreement. However, it is also possible that these two justices constitute the contrasting personifications of not only liberal and conservative ideology but also of their methodologies, since Breyer and Scalia have each written influential books on their very contrasting constitutional views.

In fact, the data supports both of these interpretations. With 235 cross-references, Breyer referenced Scalia far more than he referenced any other justice—other conservatives, such as Alito and Roberts, were referenced by Breyer only 77 and 26 times, respectively (although they served with Breyer for less time). Similarly, Scalia most often referenced Breyer, with 182 references; in contrast, he referenced Ginsburg only 94 times, despite serving one year longer with her, and referenced Stevens 116 times, while serving even longer with him. Scalia and Breyer were exceptionally focused on each other, and seldom for reasons of agreement.

Yet, unlike with interruptions, Scalia and Breyer did not leave the other justices in their wakes. Kennedy was an active and bipartisan cross-referencer, invoking Roberts 239 times, Ginsburg 204 times, Breyer 201 times and Scalia 239 times. Other high pairings were Stevens referencing Scalia, at 225 times, Souter referencing Scalia, at 247 times, and Souter referencing Breyer, at 227 times. Significantly, though, Kennedy’s references to Ginsburg and Roberts were the only instances of any justice other than Breyer or Scalia being referenced more than 200 times by any other justice. Scalia and Breyer were exceptional not only in referencing each other, but in being referenced by others. As such, this supports the idea that these two justices’ high reference rates are a sign of their influence, even more so than the medians on the Court during this time, Kennedy and O’Connor.

The universality of cross-referencing one’s friends

The third column shows what we call “the agreement ratio”—the rate at which a justice is referenced (column 1) where that justice and the referencing justice are in agreement versus where they disagree (it does not relate to column 2). This is the most striking result: every single justice, even Justice Thomas, who talks so infrequently, displays the same trend, of cross-referencing other justices with whom the justice eventually will agree in the case in which they make the cross-reference. Once again, then, we have a potentially powerful predictor of eventual outcomes in Supreme Court cases, stemming from in-depth analysis of what happens in the oral argument of any given case.

The article is interrupted here by simulation data:
=====
Crystal structures (calculated, ±1.2 kcal/mol per atom)

### CuH12Sb2O6F8
Space group P2_1/c (No. 14), 58 atoms in the conventional cell
Cell: a = 4.913 Å, b = 17.931 Å, c = 7.712 Å, β = 118.04 °
Cu ×2 at 0.0000 0.0000 0.5000; neighbours 6 O at 1.96–2.37 Å
Sb ×4 at 0.6427 0.2162 0.0233; neighbours 4 F at 1.92–2.13 Å
H ×4 at 0.2646 0.3795 0.9719; neighbours 1 O at 0.98 Å
H ×4 at 0.5248 0.4411 0.6580; neighbours 1 O at 0.97 Å
H ×4 at 0.2608 0.4403 0.8254; neighbours 1 O at 0.99 Å
H ×4 at 0.4188 0.5212 0.6693; neighbours 1 O at 0.97 Å
H ×4 at 0.1648 0.4117 0.2901; neighbours 1 O at 0.98 Å
H ×4 at 0.8240 0.1117 0.6501; neighbours 1 O at 0.98 Å
O ×4 at 0.9659 0.4306 0.1904; neighbours 2 H at 0.98 Å, 1 Cu at 1.99 Å
O ×4 at 0.4961 0.0242 0.2454; neighbours 2 H at 0.97 Å, 1 Cu at 2.37 Å
O ×4 at 0.8589 0.9202 0.6122; neighbours 2 H at 0.98 Å, 1 Cu at 1.96 Å
F ×4 at 0.4607 0.6013 0.5430; neighbours 1 Sb at 2.13 Å
F ×4 at 0.5730 0.1857 0.2413; neighbours 1 Sb at 1.94 Å
F ×4 at 0.5649 0.3198 0.1114; neighbours 1 Sb at 2.07 Å
F ×4 at 0.7951 0.7216 0.6446; neighbours 1 Sb at 1.92 Å
Volume 299.8 Å³ per formula unit, formation energy -1052 kcal/mol

---

### CuH12SiO6F6
Space group P-1 (No. 2), 104 atoms in the conventional cell
Cell: a = 9.777 Å, b = 10.768 Å, c = 10.825 Å, α = 111.37 °, β = 107.38 °, γ = 107.01 °
Cu ×1 at 0.0000 0.0000 0.0000; neighbours 6 O at 1.99–2.21 Å
Cu ×1 at 0.5000 0.5000 0.0000; neighbours 6 O at 1.96–2.38 Å
Cu ×1 at 0.5000 0.0000 0.5000; neighbours 6 O at 1.96–2.38 Å
Cu ×1 at 0.0000 0.5000 0.5000; neighbours 6 O at 1.96–2.39 Å
Si ×1 at 0.5000 0.0000 0.0000; neighbours 6 F at 1.68 Å
Si ×1 at 0.0000 0.5000 0.0000; neighbours 6 F at 1.68 Å
Si ×1 at 0.0000 0.0000 0.5000; neighbours 6 F at 1.68 Å
Si ×1 at 0.5000 0.5000 0.5000; neighbours 6 F at 1.68 Å
H ×2 at 0.6766 0.8067 0.9002; neighbours 1 O at 0.97 Å
H ×2 at 0.7877 0.0921 0.9169; neighbours 1 O at 0.97 Å
H ×2 at 0.8711 0.0793 0.1737; neighbours 1 O at 0.97 Å
H ×2 at 0.7378 0.7317 0.7930; neighbours 1 O at 0.97 Å
H ×2 at 0.9564 0.2061 0.9538; neighbours 1 O at 0.97 Å
H ×2 at 0.0058 0.0448 0.2510; neighbours 1 O at 0.97 Å
H ×2 at 0.2413 0.3256 0.9701; neighbours 1 O at 0.97 Å
H ×2 at 0.2664 0.0356 0.3770; neighbours 1 O at 0.97 Å
H ×2 at 0.8881 0.6238 0.6584; neighbours 1 O at 0.97 Å
H ×2 at 0.2429 0.2616 0.8152; neighbours 1 O at 0.98 Å
H ×2 at 0.4224 0.1826 0.4424; neighbours 1 O at 0.98 Å
H ×2 at 0.9778 0.5550 0.7381; neighbours 1 O at 0.98 Å
H ×2 at 0.5113 0.5530 0.2575; neighbours 1 O at 0.97 Å
H ×2 at 0.2550 0.7408 0.3006; neighbours 1 O at 0.97 Å
H ×2 at 0.9519 0.7003 0.4407; neighbours 1 O at 0.97 Å
H ×2 at 0.5131 0.6918 0.2376; neighbours 1 O at 0.98 Å
H ×2 at 0.2787 0.7635 0.4596; neighbours 1 O at 0.98 Å
H ×2 at 0.8210 0.5418 0.3035; neighbours 1 O at 0.98 Å
H ×2 at 0.2710 0.6062 0.9498; neighbours 1 O at 0.97 Å
H ×2 at 0.3267 0.0532 0.6638; neighbours 1 O at 0.97 Å
H ×2 at 0.6643 0.3353 0.3846; neighbours 1 O at 0.97 Å
H ×2 at 0.3890 0.6776 0.8991; neighbours 1 O at 0.97 Å
H ×2 at 0.4963 0.1008 0.7800; neighbours 1 O at 0.97 Å
H ×2 at 0.7187 0.2169 0.3182; neighbours 1 O at 0.97 Å
O ×2 at 0.7710 0.7975 0.8969; neighbours 2 H at 0.97 Å, 1 Cu at 2.21 Å
O ×2 at 0.8898 0.1013 0.9183; neighbours 2 H at 0.97 Å, 1 Cu at 1.99 Å
O ×2 at 0.9739 0.0822 0.1834; neighbours 2 H at 0.97 Å, 1 Cu at 1.99 Å
O ×2 at 0.3101 0.3140 0.9226; neighbours 2 H at 0.97 Å, 1 Cu at 1.96 Å
O ×2 at 0.3769 0.0738 0.3925; neighbours 2 H at 0.97 Å, 1 Cu at 1.96 Å
=====

Altogether, we can see that all of the contemporary justices cross reference each other overwhelmingly when they are in agreement. But the consistency only applies to doing the referencing: when it comes to being referenced, there are tiers of influence among the justices. The justices cross-reference selectively, particularly cross-referencing Justices Breyer and Scalia, two of the leading thinkers on the contemporary Court of their respective ideologies and methodologies.

What does it mean when justices reference each other at oral argument?

What’s in a name?

Previously, we showed that justices often refer to advocates by name as a form of “throat clearing,” that is, using prefatory words to ease into interrupting an advocate. Since interruptions are highly predictive of justices voting against the person they interrupt, that may suggest justices use of an advocate’s name is likely to signal disagreement. Is the pattern the same when justices use each other’s names? There is reason to think not: the justices may refer to each when they want an advocate to return to a question of shared interest. In this post, we begin to explore the phenomena of justice-to-justice name checking and conclude that, although there is significant variation between justices and over time, the practice is highly correlated with, and predictive of, agreement among the justices.

Judicial cross-references over time

As we have shown elsewhere, oral argument has changed significantly in recent decades, so the first natural question is whether judicial cross-references have changed also. The following figure shows a distinct shift in the practice of justice-to-justice name-checking over time. The figure shows the rate of justices referring to each other by name at oral argument from the 1985 to 2017 Terms, normalized per thousand words spoken by the justices.

Justices Naming Other Justices at Supreme Court Oral Argument (1985-2017 Terms)

It is important to normalize figures by word count in order to adjust for the fact that the justices talk more during oral argument than they used to. In the mid-1990s, the justices began to play a far more active role in oral argument; the justices now talk for about 13 minutes more in the course of a 60-minute proceeding than they did in the pre-1995 era. . Yet even controlling for that enormous upward shift in judicial verbosity, justices referring to each other by name has measurably increased over the last 30 years. Since 2007, the rate of justice-to-justice name checking has been consistently above one per thousand words. Given the competitive cut and thrust of oral argument, that makes name-checking a significant part of the dialogue among the justices.

Why the increase has occurred is a matter of interpretation. At least part of the cause is likely to be a response to the other dramatic changes we have observed in oral argument, in particular the significant increase in judicial activity at oral argument. With justices talking so much more and interrupting each other and the advocates more often, and the advocates interrupting back at greater rates, it is easy to have questions go unanswered or partially answered. As such, we would expect justices to refer back to earlier questions that they want to hear the answer to.

That raises the associated question of when the justices refer back to each other’s questions. If the above interpretation is correct, it suggests that Justice A will be refer to Justice B when he or she wants an advocate to complete a previously disrupted answer to Justice B’s question. That in turn suggests that cross-references will occur among justices who are likely to agree rather than to disagree.

The relationship between agreement and justice-to-justice name checking

The following figure explores that agreement-based intuition. It shows the rate of judicial cross-references, once again normalized per thousand words spoken by the justices, but this time divided among whether the cross-references occur between justices who ultimately vote together, or those who ultimately disagree, in the case at hand.

Justices Naming Other Justices at Supreme Court Oral Argument (1985-2017 Terms) (Agree, Disagree)

The results support the interpretation above: justices cross reference each other about three times as often when they will ultimately agree with the person they are cross-referencing than when with they will ultimately disagree. This means that whereas we have a “disagreement gap” for justices interrupting advocates, we have an “agreement gap” between justices cross-referencing each other. (Note we could also develop a disagreement gap between justices, as Jacobi and Rozema’s research shows interruptions are associated with future disagreement among pairs of justices).

Note also that the very large increase seen in the first figure is primarily being driven by an increase in justices cross-referencing those with whom they agree, rather than among justices who disagree. Put another way, while there has always been a tendency to more often cross reference one’s friends than one’s foes, the difference is considerably increasing in the last three decades. This result suggests that cross-references may be a counter-strategy to the more conflictual strategies we have previously highlighted, particularly of taking up the time of the advocate with whom a justice disagrees. By pointing an advocate back to a question of a future ally, the justice is emphasizing what he or she agrees with, rather than solely what he or she disagrees with.

In a time of increasing partisan division on the Court, mirroring the increased partisan conflict in Congress and among the public, here at least we have a manifestation of agreement rather than disagreement. Of course, agreeing with one’s allies is a form of tribalism, as much as disagreeing with one’s foes, but next week we explore in more detail which justices specifically cross reference which other justices, and the broader implications of such behavioral patterns.